SYRIZA president Alexis Tsipras left an open window to grant a “pardon” to Pavlos Polakis, during his presentation to the political secretariat of the party.

Mr. Tsipras spoke of a “letter of brave self-criticism” and a “reevaluation of the original intentions”.

In more detail what Alexis Tsipras said about Pavlos Polakis:

“Today the agenda did not include the issues of our internal operation. However, Mr. Polakis’ letter invites us to discuss them. It forces us, I would say, to reassess our original intentions as well, because it is indeed a letter of brave self-criticism.

And despite the fact that self-criticism is an integral part of the party function of the left, we don’t see it often. And this is indeed an act of political responsibility.

However, what we must agree on is not so much the procedural but the essential. In order to win the elections, it is not enough to aim to convince only our electoral audiences. And draw our supporters from the same pool of voters.

In order to win the elections, we must also win over those who are critical of us. And this world is not convinced by shouting or toxicity, but by arguments and sober political speech.

So this is worth discussing. Can those of us who are fighting on the front lines from now on issue a unified, composed, sober and thorough political speech? Do we believe it? If we believe it, we can do it. This is what we all need to agree on today and commit to. And this commitment is what will judge our procedural decisions.

The main points of Alexis Tsipras’ presentation to the Political Secretariat:

We are in a new political environment. The Tempe tragedy was the final straw. The great majority of Greek society feels insecure and indignant. Resentment that becomes rage.

Everyone feels that they or their own child could be on this train. And no excuse, no attempt to disclaim responsibility, offset or cover up can be believed anymore. Because there is no excuse.

In the age of digital technology, the age when there are apps on our mobile phone to see the whereabouts of ships and planes, even our courier orders, there is no way to check two trains. Which for 12 minutes move in the same line at breakneck speed.

And the lives of the people on the trains hang on the actions of a single inexperienced and incompetent stationmaster, who was appointed illegally.

This image of disintegration and obsolescence of a public transport system is unfortunately not the exception. And this causes the insecurity and indignation of the citizens.

For the last four years this has been the rule for the Mitsotakis government. Depreciation of public organizations. Deforestation of personnel. Privatization of services. Partnerships with individuals. The common good, quality and above all safety comes second.

What comes first is profit for individuals. And the bribery, the client state for the blue children.

The government’s handling of the tragedy was equally tragic. From the first moment, Mr. Mitsotakis suggested the lie, the communication, the excuse. It’s the station master’s fault, was the first statement. After the outcry, the line was changed. We’re all to blame, it happened. Everyone but no one in particular. Everyone but not the head of the so-called staff state. Which once again, he didn’t know.

He did not know about the Tsiodra-Lytra study and that those who are intubated outside the ICU die.
He did not know that Ms. Mendoni appointed and covered Lignadis.
He didn’t know that his nephew is watching half of Greece from his office.
He did not know even now that Mr. Karamanlis had completely discredited the railway network.

He did not know that those of our MPs who asked him questions about security were being attacked in Parliament.

And he ostentatiously disrespected the workers who were sent to him outside the court.

He knew nothing.

Ignorant and irresponsible prime minister.

Irresponsible and guilty government.

• Why the remote control center in Larissa was destroyed by fire in July 2019.
And it’s never been restored since, as yesterday’s shocking TV footage showed, it’s yappy.
If it was working, the accident would not have happened.

• Why the fatal station master was illegally appointed and would never have become a station master if he did not have the support of the ND party-client mechanism

• Because those hired with blocks, including the fatal station master, were unfit and untrained. And RAS is now asking for their recall from positions of responsibility.

• Because in the summer of 2019 there were 1200 permanent employees in the OSE and especially in Larissa 25 station masters. Today only 750 and 10 station masters in Larissa. As a result, on the fateful night, they were left with only an inexperienced and untrained station master.

• Why the secondary center of Karolos was destructured in 2020.

• Because the GSMR radio frequency communication system had been fully delivered and staff trained in its use since 2019. And four years no one put it into operation.

• Why the OSE TRAINOSE Agreement provided for 600 million investments from the private sector as well as the obligation of the public to proceed with the safety projects. Articles that were finally rejected in its final form voted in Parliament.

This is the truth. These are huge responsibilities. The criminal mistakes and omissions of the Mitsotakis government. But there is also something deeper. This government won the vote of the Greek people four years ago with the motto of the staff state and excellence.
And instead of modernizing the state, he dismantled it. Instead of bringing excellent and technocrats he brought the liked and dangerous. The only officialism in the state, four years now, we see in surveillance, in the manipulation of information, in the manipulation of justice. And this means that the new cannot be built with old recipes and old materials.

Nepotism, clientelism, favoritism, party armies and corruption.

This has been the state of the right for decades. A scion of the Mitsotakis family as prime minister. And one of the Karamanlis family as the competent minister, was supposed to have the responsibility, when a tragic accident brought to the surface this old and dangerous state for the citizen.

It is our responsibility to change it. Let’s transform it. With institutional changes. With transparency, accountability, meritocracy, evaluation of structures and services. And with support for personnel and structures where there is a need.

We have to make this clear to the citizens. That we do not wish to put another party state in the blue ineffective party client state.

But we wish to change the party state. We want an efficient and democratic state, next to the citizen.

This is why I have repeated many times that certain personal interventions cannot give the impression that we want to take revenge.

Justice does not mean revenge. Justice means institutional reforms. It means meritocracy, it means accountability, it means more democracy.

That is why I repeat and I will not get tired of repeating that we will not come to tear down but to create.

Dear Comrades

We have a very difficult election battle ahead of us. Perhaps the most difficult of those we have given so far.

And that’s because:

Because we know that in front of us we not only have a failed government, but a regime of prefectures and redistribution, which also controls a large part of the information.

The tragedy in Tempe that overflowed the glass of anger proved, however, that there are cracks.
And black can’t always become white.

But we must understand that the Mitsotakis government is not the only one facing our goal of political change. But also those who have an interest in supporting her.

We must take all this very seriously. Every day, in every step, every initiative, every movement.

The road to political change is not paved with rose petals, but with ambushes, traps, smear campaigns to character assassination.

We see them, we live them, we know them. And as their depravity becomes more apparent and the day of their defeat approaches, the more ruthless they will become to prevent it.

None of this I believe can prevent SYRIZA from winning the next election.

But I want to be clear. To cross the Rubicon of victory and change, the credentials that reality demands are necessary. Which the great social majority and the democratic party demand.

Credentials of seriousness of all of us and each. Credentials of unity in the daily struggle. Dedication to the common good and collective work. Companion solidarity that subscribes to the ethics of our policy.

We are not a party of deletions and prescriptions. On the contrary, we are a party of registrations. With open doors, transparent operation, open heart. But we are a party. Which means we have rules and collective edits. And no one can get out of them.

In our party, there are all the safeguards, the democratic possibilities, the functions, so that no one is silenced for any reason.

This is a non-negotiable conquest of SYRIZA. But public movements that deviate from our collective decisions and commitments frustrate and reinforce the myth that we are one. Well, we are not one of the same. Not in the way we approach politics, not in the opinions, morals, positions, the relationship of enlistment and selflessness.

However, in an environment of communication superiority of the adversary, we must constantly confirm this. As a party, as members, and much more as its executives. And much more when history showed us the great power of hope, democracy and justice, none of us and for any reason has the right to forget this.

Dear comrades,

Today the agenda did not have the issues of our internal operation. However, Mr. Polakis’ letter invites us to discuss them.

It forces us, I would say, to reassess our original intentions as well, because it is indeed a letter of brave self-criticism.

And despite the fact that self-criticism is an integral part of the party function of the left, we don’t see it often.
And this is indeed an act of political responsibility.

However, what we must agree on is not so much the procedural but the essential.

In order to win the elections, it is not enough to aim to convince only our electoral audiences.
And draw our supporters from the same pool of voters.

In order to win the elections, we must also win over those who are critical of us.

/*
Relaxed crystal structures (calculated, ±0.7 kcal/mol per atom)

MgMnSbO4
Space group P1 (No. 1), 7 atoms in the conventional cell
Cell: a = 3.626 Å, b = 5.414 Å, c = 5.631 Å, α = 69.49 °, β = 86.46 °, γ = 70.94 °
Mg ×1 at 0.1105 0.9739 0.0661
Mn ×1 at 0.8304 0.5897 0.9232
Sb ×1 at 0.6222 0.4131 0.4523
O ×1 at 0.2821 0.6968 0.8657
O ×1 at 0.6981 0.7750 0.1790
O ×1 at 0.9945 0.2249 0.2623
O ×1 at 0.9621 0.3266 0.7514
Volume 97.7 Å³ per formula unit, formation energy -317 kcal/mol

---

KPrEuWO6
Space group F-43m (No. 216), 40 atoms in the conventional cell
Cell: a = 8.419 Å
K ×4 at 0.0000 0.0000 0.5000
Pr ×4 at 0.7500 0.2500 0.2500
Eu ×4 at 0.5000 0.0000 0.5000
W ×4 at 0.2500 0.7500 0.7500
O ×24 at 0.4774 0.2500 0.2500
Volume 149.2 Å³ per formula unit, formation energy -655 kcal/mol

---

NiFe5O8
Space group R-3m (No. 166), 42 atoms in the conventional cell
Cell: a = 5.902 Å, c = 14.443 Å
Fe ×6 at 0.3333 0.6667 0.7903
Fe ×9 at 0.0000 0.5000 0.0000
Ni ×3 at 0.3333 0.6667 0.1667
O ×6 at 0.3333 0.6667 0.9221
O ×18 at 0.6510 0.8255 0.0793
Volume 145.2 Å³ per formula unit, formation energy -531 kcal/mol

---

CrTiTaO6
Space group P4_2nm (No. 102), 18 atoms in the conventional cell
Cell: a = 4.613 Å, c = 8.959 Å
Ta ×2 at 0.5000 0.5000 0.3341
Ti ×2 at 0.5000 0.5000 0.9984
Cr ×2 at 0.5000 0.5000 0.6670
O ×4 at 0.1949 0.8051 0.6654
O ×4 at 0.1985 0.8015 0.9990
O ×4 at 0.1944 0.8056 0.3359
Volume 95.3 Å³ per formula unit, formation energy -614 kcal/mol


Crystal structures (calculated, ±0.05 eV per atom)

### Rb2NaAl2P3O12
Space group P2_1/c (No. 14), 80 atoms in the conventional cell
Cell: a = 4.823 Å, b = 8.128 Å, c = 28.194 Å, β = 90.66 °
Rb ×4 at 0.7373 0.4816 0.3294
Rb ×4 at 0.7225 0.1436 0.4524
Na ×4 at 0.7810 0.5516 0.5465
Al ×4 at 0.7307 0.0308 0.2924
Al ×4 at 0.8141 0.1844 0.6040
P ×4 at 0.7587 0.8350 0.6433
P ×4 at 0.6965 0.6922 0.4522
P ×4 at 0.2250 0.7161 0.7916
O ×4 at 0.8484 0.7508 0.4067
O ×4 at 0.7562 0.3773 0.7354
O ×4 at 0.4154 0.5872 0.7712
O ×4 at 0.7826 0.7080 0.9950
O ×4 at 0.2323 0.1709 0.8811
O ×4 at 0.0769 0.3407 0.2063
O ×4 at 0.2668 0.4912 0.5413
O ×4 at 0.4641 0.6295 0.1613
O ×4 at 0.3819 0.7275 0.4416
O ×4 at 0.3133 0.7394 0.3431
O ×4 at 0.0323 0.3494 0.8163
O ×4 at 0.1845 0.4710 0.8952
Volume 276.3 Å³ per formula unit, formation energy -57.24 eV per formula unit

---

### LiTiSi4O10
Space group P2/c (No. 13), 32 atoms in the conventional cell
Cell: a = 7.896 Å, b = 5.236 Å, c = 11.425 Å, β = 110.94 °
Li ×2 at 0.5000 0.2444 0.2500
Ti ×2 at 0.5000 0.7442 0.2500
Si ×4 at 0.2029 0.4652 0.0025
Si ×4 at 0.7970 0.0380 0.1501
O ×2 at 0.0000 0.5000 0.0000
O ×4 at 0.3463 0.4944 0.1428
O ×4 at 0.6528 0.9936 0.2177
O ×4 at 0.7734 0.8173 0.0463
O ×4 at 0.7577 0.3172 0.0853
O ×2 at 0.0000 0.0276 0.2500
Volume 220.6 Å³ per formula unit, formation energy -48.88 eV per formula unit

---

### LiTm4Ge4
Space group Pnma (No. 62), 36 atoms in the conventional cell
Cell: a = 6.982 Å, b = 14.464 Å, c = 7.554 Å
Li ×4 at 0.1621 0.7500 0.0230
Tm ×8 at 0.3311 0.8719 0.6753
Tm ×8 at 0.0109 0.4032 0.6861
Ge ×4 at 0.0192 0.7500 0.5876
Ge ×4 at 0.2875 0.7500 0.3624
Ge ×8 at 0.1702 0.9642 0.9649
Volume 190.7 Å³ per formula unit, formation energy -8.09 eV per formula unit

---

### CeEr3
Space group P6_3/mmc (No. 194), 8 atoms in the conventional cell
Cell: a = 7.128 Å, c = 5.654 Å
Ce ×2 at 0.6667 0.3333 0.2500
Er ×6 at 0.3304 0.1652 0.7500
Volume 124.4 Å³ per formula unit, formation energy 0.11 eV per formula unit

---
*/

And this world is not convinced by shouting or toxicity, but by arguments and sober political speech.

So this is worth discussing.
Can those of us who are fighting on the front lines from now on issue a unified, composed, sober and thorough political speech?

Do we believe it? If we believe it, we can do it.

This is what we all need to agree on today and commit to. And this commitment is what will judge our procedural decisions.